22 SEPTEMBER 1866, Page 7


Under-Secretary for the Colonies, 1. has been giving his constituents in North Staffordshire a little dissertation on the importance and value of brotherly love in Parliament. He is hurt at the frequency with which Mr. Bright imputes the worst motives to his Tory opponents, and believes for his part that all the members of Parliament, however much they may differ from each other, always act on the highest motives. " Even in those cases in which they most differed and struggled one party against the other, he believed, and he was sure every man in that room believed, that they all had one object in view—the interests of the country—and that they all sought the welfare and advantage of the country. They took different views, but they were all desirous to arrive at that common end. There were no men who injured their cause more effectually than those who regarded the men who differed from them as essentially their enemies and opponents, and who could not think that men who

took different views held them honestly and carried them out faithfully." " As for Mr. Bright, he said of him that he took his own peculiar views, but he held them with strict integrity ands with honesty and honour "—(does this include or not his views concerning the motives of his opponents?) "All he said was that he wished men would generally see that they took a line most detrimental to their own cause, when they assumed that men who differed from them could not be honest in their opinions."

Unrelated to the article above, a data listing:
# Relaxed crystal structures (computed, ±1.2 kcal/mol per atom)

### CuH36N9S8I2O12
Space group I-42d (No. 122), 272 atoms in the conventional cell
Cell: a = 13.071 Å, c = 16.481 Å
Cu ×4 at 0.5000 0.5000 0.5000; neighbours 4 S at 2.37 Å
H ×16 at 0.0029 0.9360 0.4641; neighbours 1 N at 1.03 Å
H ×16 at 0.9402 0.9778 0.2282; neighbours 1 N at 1.02 Å
H ×16 at 0.9788 0.0603 0.3001; neighbours 1 N at 1.03 Å
H ×16 at 0.5045 0.2439 0.5737; neighbours 1 N at 1.03 Å
H ×16 at 0.5959 0.1871 0.6289; neighbours 1 N at 1.03 Å
H ×16 at 0.7659 0.7248 0.5534; neighbours 1 N at 1.02 Å
H ×16 at 0.6982 0.8013 0.4947; neighbours 1 N at 1.03 Å
H ×16 at 0.7938 0.8507 0.5509; neighbours 1 N at 1.03 Å
H ×16 at 0.8208 0.7740 0.4715; neighbours 1 N at 1.03 Å
S ×16 at 0.6307 0.5783 0.5780; neighbours 1 S at 2.01 Å, 1 Cu at 2.37 Å
S ×16 at 0.7445 0.4776 0.5972; neighbours 3 O at 1.47 Å, 1 S at 2.01 Å
I ×8 at 0.0101 0.7500 0.6250
N ×4 at 0.0000 0.0000 0.5000; neighbours 4 H at 1.03 Å
N ×8 at 0.0000 0.0000 0.2640; neighbours 4 H at 1.02 Å
N ×8 at 0.5490 0.2500 0.6250; neighbours 4 H at 1.03 Å
N ×16 at 0.7701 0.7885 0.5178; neighbours 4 H at 1.02 Å
O ×16 at 0.7054 0.3924 0.6460; neighbours 1 S at 1.47 Å
O ×16 at 0.8274 0.5327 0.6393; neighbours 1 S at 1.47 Å
O ×16 at 0.7834 0.4406 0.5187; neighbours 1 S at 1.47 Å
Volume 703.9 Å³ per formula unit, formation energy −1100 kcal/mol

### CuH16I2O16
Space group P2_1/c (No. 14), 70 atoms in the conventional cell
Cell: a = 10.615 Å, b = 5.445 Å, c = 11.513 Å, β = 111.67 °
Cu ×2 at 0.5000 0.5000 0.0000; neighbours 6 O at 1.96–2.34 Å
H ×4 at 0.0165 0.8363 0.3248; neighbours 1 O at 0.99 Å
H ×4 at 0.8672 0.0783 0.3959; neighbours 1 O at 0.99 Å
H ×4 at 0.7478 0.6105 0.1066; neighbours 1 O at 0.98 Å
H ×4 at 0.6903 0.7493 0.9756; neighbours 1 O at 0.99 Å
H ×4 at 0.7068 0.2168 0.1623; neighbours 1 O at 0.97 Å
H ×4 at 0.6091 0.0048 0.1031; neighbours 1 O at 0.97 Å
H ×4 at 0.5484 0.6338 0.2262; neighbours 1 O at 0.97 Å
H ×4 at 0.3896 0.6523 0.1578; neighbours 1 O at 0.97 Å
I ×4 at 0.8761 0.5180 0.3771; neighbours 6 O at 1.78–1.97 Å, 1 I at 3.08 Å
O ×4 at 0.9383 0.8344 0.3525; neighbours 1 H at 0.99 Å, 1 I at 1.90 Å
O ×4 at 0.8155 0.2117 0.4162; neighbours 1 H at 0.99 Å, 1 I at 1.90 Å
O ×4 at 0.8577 0.4171 0.2225; neighbours 1 I at 1.80 Å
O ×4 at 0.7145 0.6505 0.3519; neighbours 1 I at 1.78 Å
O ×4 at 0.0629 0.3999 0.4435; neighbours 2 I at 1.95–1.97 Å
O ×4 at 0.6676 0.6924 0.0472; neighbours 2 H at 0.98 Å, 1 Cu at 1.96 Å
O ×4 at 0.6113 0.1736 0.1302; neighbours 2 H at 0.97 Å, 1 Cu at 2.34 Å
O ×4 at 0.4751 0.6567 0.1456; neighbours 2 H at 0.97 Å, 1 Cu at 1.98 Å
Volume 309.2 Å³ per formula unit, formation energy −686 kcal/mol

### CuHIO4
Space group Pnma (No. 62), 28 atoms in the conventional cell
Cell: a = 10.860 Å, b = 6.709 Å, c = 4.686 Å
Cu ×4 at 0.0000 0.0000 0.5000; neighbours 4 O at 1.94–1.97 Å
H ×4 at 0.0003 0.2500 0.8970; neighbours 1 O at 0.98 Å
I ×4 at 0.7578 0.2500 0.5100; neighbours 3 O at 1.80–1.84 Å
O ×4 at 0.6157 0.2500 0.3126; neighbours 1 I at 1.80 Å
O ×8 at 0.8384 0.0489 0.3197; neighbours 1 I at 1.84 Å, 1 Cu at 1.97 Å
O ×4 at 0.9731 0.2500 0.6985; neighbours 1 H at 0.98 Å, 2 Cu at 1.94 Å
Volume 85.4 Å³ per formula unit, formation energy −108 kcal/mol

### K2CuH4
Space group I4/mmm (No. 139), 14 atoms in the conventional cell
Cell: a = 3.820 Å, c = 12.950 Å
K ×4 at 0.5000 0.5000 0.8597; neighbours 9 H at 2.64–2.99 Å
Cu ×2 at 0.0000 0.0000 0.0000; neighbours 6 H at 1.67–1.91 Å

Mere honesty is not quite the question, we think. Mr. Adder- ley's first assertion,—and we think that was what he intended,—

was that all parties in Parliament should be given full credit for being not only honest, but disinterested, for motives in short directed solely to promote the welfare of the country. A

thoroughly selfish motive may be quite honest, and we think we have heard plenty of Parliamentary orators whom no one would charge with want of honesty, but whom many reasonable men would charge with thorough selfishness. Mr. Adderley explained himself, however, more distinctly, when he went on to say that " the Jamaica Committee, by arrogating to them- selves the honour of being the only persons who, above all others, had embodied the principle of liberty, and earnestly prosecuted schemes of justice, and by presuming to make themselves the exclusive admirers of liberty in this country, had taken a course which showed them to be the greatest enemies of liberty, and had raised opposition and hostility to their own body which would never have existed if they had only believed in the same honour in the breasts of those who differed from them which they claimed for themselves." This means, as we understand Mr. Adderley, that the wise and right attitude for all Parliamentary debate is,—to leave motives wholly alone, or rather to assume that all motives are equally high, pure, and patriotic, and take issue solely on the rational ground of how far a special course of policy will at- tain the end which the highest motives set before us, or on the contrary fall short of that end. He would have states- men and politicians always mutually complimenting each other in the blandest way on their disinterestedness of purpose, nay, more than this, as we understand him,—f or even the strongest believers in despotism, even some of the strongest advocates of slavery, may well be, and often are, like Mr. Carlyle, disin- terested in their advocacy,—on the very same strength of love for " liberty " which they feel in themselves, and debating with each other solely on the best mode of securing to the country what they themselves most prize. In short, Mr. Adderley would turn Parliamentary debate into a criticism of the means proposed by the different parties to it for carrying out most effectually an assumed common purpose, which pur- pose is to include all that any speaker happens to think valuable, and to ignore altogether the question whether the different parties have or have not equally noble and equally wise ends in view. You are to assume that your antagonist has as high and true a conception of the ends of government as you have, and to debate with him only his proposed method of attaining it.

We entirely differ from this apparently charitable proposal of Mr. Adderley's, and maintain, on the contrary, that the most valuable parts of the Parliamentary debates, those which have most politically educating influence on the people of England, and most modifying effect on the character of Parliament itself, are those in which the discussion of the political motives, high or low, illustrated by the various speeches and votes of the dif- ferent members, is the most effectual and searching;—though of course we do not mean to say in which it is most passionate, for we quite agree with what Mr. Adderley probably wished to say, that the wild and passionate attributing of motives which so often flies quite wide of the true mark, is confus- ing, mischievous, and altogether darkening to Parliamentary counsel. As there is mistake enough in measuring the effect of mere legislative means, so there is often greater, graver, and more disastrous mistake in gauging the character of the ends which different parties and different individuals really propose to themselves. But it does not follow that because the criticism passed upon Parliamentary motives is often mis- taken and unjust, it should cease altogether,—which is indeed impossible and the mere ad captandum proposal of a speaker who has recently been a little roughly handled himself in the political arena. The beat reason in the world why Parliamentary criticism could not afford to ignore the motives and morale of the different members and parties, or to assume that the motives and morale of all persons and all parties were equally good, is that such an assumption would in almost all cases destroy the very function of Parliament, would ignore the fact that Parliament is nothing but the great vessel in which the various confused ends and rudimentary wishes of the nation are rudely sifted and reduced to something like distinct order, and would confound it with such a deliberative body as the Cabinet, whose duty it may be said to be to carry out the views at which this larger, coarser, and ruder deliberative assembly have arrived. Consider almost all the most important de- bates, and the most critical speeches in those debates, of the few past sessions. What has been the secret of their importance ? Not that they have shown us more clearly how to get what we do wish, but what we really ought to wish for. Take the Reform debate, and the speeches of Mr. Gladstone, Mr. Lowe, Mr. Mill, Sir Bulwer Lytton, Mr. Bright, Lord Cranborne, Mr. Coleridge, and Mr. Hughes. The reason why this debate was important, and why these speeches in the de- bate were especially important, is that each one of these speeches threw a strong light on the motives and spirit either of the struggling Parliamentary parties, or of the external bodies of the people who were agitating for a change. Mr. Gladstone's irrelevant intellectual, but most effective political dictum, that the classes asking for enfranchisement were " of the same flesh and blood " as ourselves, was the most telling sentence uttered in the whole debate, and yet it had absolutely no meaning at all as a defence of the machinery or the details of the Bill; its effect was so large because it threw light on the motive of the Liberals,—the wish to forget all distinctions of social rank, except so far as they might be essential to a perfect representative system. So Mr. Lowe's great speeches were great precisely because they expounded with so much force the double political motive which actuated his party, of intellectual scorn for the ignorant classes, and the bourgeois or capitalist scorn for the hand-to-mouth classes. Mr. Coleridge's speech was effec- tive, on the other hand, precisely because it analyzed so keenly the vulgar worship of material civilization which Mr. Lowe cloaked beneath so keen and polished a style of eloquence ; and Mr. Hughes was instructive because he delineated so truthfully the real moral and intellectual aims of the opera- tives who were crying for admission,—both their wild dreams and their sober practical standards of conduct. And so, too, of all the other speakers we have named. There was not one of them who did not bring forward some special moral standard by which to judge the movement, and demand for it a higher appreciation than the House was inclined to give it. And it is really by the blending or the conflict of such political motives as these, some high, some low, some pure, some selfish, some wise, some silly, some powerful in the country, some impotent even to command a hearing, that the moral judgment of Parliament actually forms itself. Who would have thought of stopping the mouth of Tory members denouncing Mr. Bright night after night for setting and wishing to set class against class ? That might be very unjust, but it was the sort of accusation warranted by Mr. Bright's seeming motive in such letters as that which summoned the Birmingham people to a demonstra- tion against the selfishness and corruption of Parliament, and even if it did not really hit Mr. Bright, it hit many who might otherwise be inclined to adopt the same violent course from far impurer motives. Again, who would think of stopping the mouth of Mr. Bright in denouncing the selfish- ness and immorality of the intimidation practised by dukes and landlords, or the bribery practised by selfish and worthless millionaires $ It may overshoot the real mark of their moral guilt, but that no man can estimate ; and that the habit of using such corrupt influences is deeply rooted in our aristo- cratic and wealthy classes is certain. How are we to purify Parliamentary morality at all without laying a finger at once on the first indication of low political motive, whether of the corrupt, or of the mean and vulgar, or of the angry and passionate, or of the insincere and hollow sort, which we find there ? Mr. Adderley is talking neither like a moralist nor like a man of the world, when he asks all politicians to forbear imputing bad motives, even though bad motives have left their clear mark on the politics of the day.

[simulation data, not part of this page]
~~~
MgSbNS2F6 polymorphs (calculated, machine-learned potential, ±1.7 kcal/mol)

a) C2, 246.5 Å³ per formula unit, energy above the lowest 13.9 kcal/mol; a = 10.660 Å, b = 7.335 Å, c = 6.613 Å, β = 107.5 °
   Mg: 4 F at 1.83–1.89 Å
   Sb: 4 F at 1.91–2.13 Å
   S: 1 N at 1.50 Å
   N: 2 S at 1.50 Å
   F: 0 to 1 Mg at 1.83–1.89 Å, 0 to 1 Sb at 1.91–2.13 Å

b) P1, 191.3 Å³ per formula unit, energy above the lowest 0.0 kcal/mol; a = 5.622 Å, b = 5.839 Å, c = 6.756 Å, α = 77.4 °, β = 80.4 °, γ = 62.4 °
   Mg: 5 F at 1.85–1.99 Å
   Sb: 5 F at 1.94–2.13 Å
   S: 1 N at 1.50 Å
   N: 2 S at 1.50 Å
   F: 0 to 1 Mg at 1.85–1.99 Å, 0 to 1 Sb at 1.94–2.13 Å

* * *

MgSbO3 polymorphs (±0.8 kcal/mol)

a) P2_1, 56.7 Å³ per formula unit, relative energy 4.0 kcal/mol; a = 5.375 Å, b = 7.566 Å, c = 5.582 Å, β = 91.7 °
   Mg: 6 O at 2.00–2.36 Å
   Sb: 3 to 6 O at 1.91–2.25 Å
   O: 1 to 2 Sb at 1.91–2.25 Å, 2 Mg at 2.00–2.36 Å
b) Pc, 61.7 Å³ per formula unit, relative energy 0.0 kcal/mol; a = 5.600 Å, b = 5.433 Å, c = 9.804 Å, β = 124.2 °
   Mg: 5 to 6 O at 2.02–2.29 Å
   Sb: 5 to 6 O at 1.91–2.42 Å
   O: 1 to 2 Sb at 1.91–2.42 Å, 1 to 2 Mg at 2.02–2.29 Å


## Polymorphs of AlTaW2O8 (computed, ±7 meV/atom)

a) P2/c, 125.7 Å³ per formula unit, relative energy 0 meV/atom
   Ta: 6 O at 1.95–1.98 Å
   Al: 6 O at 1.83–2.04 Å
   W: 6 O at 1.93–2.09 Å, 2 W at 2.71–2.75 Å
   O: 0 to 1 Ta at 1.95–1.98 Å, 0 to 1 Al at 1.83–2.04 Å, 1 to 2 W at 1.93–2.09 Å
b) P1, 141.0 Å³ per formula unit, relative energy 132 meV/atom
   Ta: 6 O at 1.86–2.17 Å
   Al: 4 O at 1.73–1.83 Å
   W: 6 O at 1.84–2.22 Å, 1 W at 2.43 Å
   O: 0 to 1 Al at 1.73–1.83 Å, 1 to 2 W at 1.84–2.22 Å, 0 to 1 Ta at 1.86–2.17 Å

## Polymorphs of TaW2O8

A) Pc, 132.8 Å³ per formula unit, relative energy 0 meV/atom; a = 4.949 Å, b = 5.804 Å, c = 10.430 Å, β = 117.5 °
   Ta: 6 O at 1.89–2.12 Å
   W: 6 O at 1.77–2.18 Å
   O: 1 to 2 W at 1.77–2.18 Å, 0 to 1 Ta at 1.89–2.12 Å

B) P1, 146.2 Å³ per formula unit, relative energy 60 meV/atom; a = 4.908 Å, b = 5.174 Å, c = 6.324 Å, α = 109.6 °, β = 90.3 °, γ = 103.9 °
   Ta: 6 O at 1.86–2.12 Å
   W: 6 O at 1.68–2.73 Å
   O: 1 to 2 W at 1.68–2.73 Å, 0 to 1 Ta at 1.86–2.12 Å

## Polymorphs of Ba2YTaO6

A) Fm-3m, 149.2 Å³ per formula unit, energy above the lowest 2 meV/atom; a = 8.419 Å
   Ba (0.250, 0.250, 0.250): 12 O at 2.98 Å
   Y (0.500, 0.500, 0.000): 6 O at 2.22 Å
   Ta (0.000, 0.000, 0.500): 6 O at 1.99 Å
   O (0.000, 0.236, 0.500): 1 Ta at 1.99 Å, 1 Y at 2.22 Å, 4 Ba at 2.98 Å
B) I4/m, 148.8 Å³ per formula unit, energy above the lowest 0 meV/atom; a = 5.937 Å, c = 8.441 Å
   Ba (0.000, 0.500, 0.750): 12 O at 2.83–3.13 Å
   Y (0.500, 0.500, 0.500): 6 O at 2.23 Å
   Ta (0.000, 0.000, 0.500): 6 O at 1.99 Å
   O (0.739, 0.210, 0.500): 1 Ta at 1.99 Å, 1 Y at 2.23 Å, 4 Ba at 2.83–3.13 Å
   O (0.000, 0.000, 0.736): 1 Ta at 1.99 Å, 1 Y at 2.23 Å, 4 Ba at 2.97 Å


## T2TcIr in Fm-3m (No. 225): T = Ti, Zr and Hf (calculated, machine-learned potential, ±5 kJ/mol per atom)

compound: Ti2TcIr, Zr2TcIr, Hf2TcIr
a (Å): 6.162, 6.525, 6.475
volume per formula unit (Å³): 58.5, 69.4, 67.9
formation energy (kJ/mol): -320, -289, -341


## Relaxed crystal structures (±0.05 eV/atom)

### TcIr
Space group P-6m2 (No. 187), 2 atoms in the conventional cell
Cell: a = 2.726 Å, c = 4.345 Å
Tc ×1 at 0.0000 0.0000 0.5000
Ir ×1 at 0.3333 0.6667 0.0000
Volume 28.0 Å³ per formula unit, formation energy -0.228 eV/atom
Same arrangement of atoms: TbHf, CoZn, CeEr, NdZr

---

### Sr8MgP4I4O16
~~~
The page goes on here.

No doubt Mr. Adderley might have said something not only true but valuable on the subject, if he had asked all poli- ticians, before denouncing the motives of other politicians, to ask themselves how far their own words and actions would be open to unfavourable criticism from the opposite side, and how far such unfavourable criticism might be justified. That would be the true limit to put upon the imputation of motives, —that men should habituate themselves to judge their own motives severely, and then they would not be in much danger of judging other men's too severely. Even Mr. Adderley, while he condemns the Jamaica Committee for arrogating to themselves all the love of liberty in the country, might ask himself if he does not arrogate to himself and his party almost all the respect for lawful authority in the country. His last speech in the House on the subject was a very foolish and intemperate one, showing that he understands at least as little what the accusers of Governor Eyre uphold as the true mode of dealing with our colonial governors, as they understand Mr. Adderley's position. It is not the rose-water exchange of complimentary expressions between political opponents that will purify Parliament ; it would probably add infinitely to its worst and vulgarest elements ; it is rather the habit on the part of all politicians of trying to judge themselves by standards as strict as they love to apply to their opponents.